Data:
# Crystal structures (calculated, from a machine-learned potential, ±0.03 eV per atom)

### Sb5IO7
Space group Pnn2 (No. 34), 52 atoms in the conventional cell
Cell: a = 11.516 Å, b = 12.635 Å, c = 6.718 Å
Sb ×4 at 0.1566 0.7699 0.9760; neighbours 3 O at 1.95–2.07 Å
Sb ×4 at 0.1815 0.2440 0.9282; neighbours 3 O at 1.96–2.03 Å
Sb ×4 at 0.0126 0.7552 0.4450; neighbours 3 O at 1.95–2.06 Å
Sb ×4 at 0.8272 0.9447 0.2897; neighbours 3 O at 1.96–2.00 Å
Sb ×4 at 0.8290 0.5451 0.2768; neighbours 3 O at 1.96–2.01 Å
I ×2 at 0.0000 0.0000 0.7434
I ×2 at 0.0000 0.5000 0.8210
O ×4 at 0.1645 0.7543 0.2827; neighbours 3 Sb at 2.03–2.07 Å
O ×4 at 0.7903 0.8270 0.4777; neighbours 2 Sb at 1.97–2.00 Å
O ×4 at 0.7590 0.6089 0.5177; neighbours 2 Sb at 1.95–1.98 Å
O ×4 at 0.7508 0.3784 0.5615; neighbours 2 Sb at 1.96 Å
O ×4 at 0.7503 0.1635 0.6309; neighbours 2 Sb at 1.96–2.01 Å
O ×4 at 0.9682 0.8576 0.2336; neighbours 2 Sb at 1.99 Å
O ×4 at 0.9712 0.6304 0.2907; neighbours 2 Sb at 1.95–1.96 Å
Volume 244.4 Å³ per formula unit, formation energy −17.78 eV per formula unit

### Li3CrTi2O6
Space group P-1 (No. 2), 48 atoms in the conventional cell
Cell: a = 6.585 Å, b = 6.587 Å, c = 10.484 Å, α = 93.66 °, β = 107.90 °, γ = 96.99 °
Li ×2 at 0.3705 0.8825 0.8738; neighbours 6 O at 2.08–2.19 Å
Li ×2 at 0.8764 0.3708 0.3776; neighbours 6 O at 2.08–2.18 Å
Li ×2 at 0.7003 0.2117 0.8750; neighbours 6 O at 2.04–2.20 Å
Li ×2 at 0.9488 0.4648 0.1245; neighbours 6 O at 2.03–2.22 Å
Li ×2 at 0.2014 0.7143 0.3756; neighbours 6 O at 2.08–2.20 Å
Li ×2 at 0.4502 0.9607 0.6247; neighbours 6 O at 2.03–2.21 Å
Ti ×2 at 0.8261 0.8245 0.9865; neighbours 6 O at 2.01–2.13 Å, 2 Ti at 2.65–2.75 Å
Ti ×2 at 0.0871 0.0790 0.2447; neighbours 6 O at 1.99–2.06 Å, 2 Ti at 2.75–2.83 Å
Ti ×2 at 0.3452 0.3401 0.5051; neighbours 6 O at 1.96–2.06 Å, 1 Ti at 2.78 Å
Ti ×2 at 0.5914 0.5972 0.7589; neighbours 6 O at 2.02–2.11 Å, 2 Ti at 2.65–2.83 Å
Cr ×1 at 0.5000 0.5000 0.0000; neighbours 6 O at 1.99–2.00 Å
Cr ×2 at 0.7520 0.7505 0.2498; neighbours 6 O at 1.99–2.02 Å
Cr ×1 at 0.0000 0.0000 0.5000; neighbours 6 O at 2.00 Å
O ×2 at 0.7615 0.5177 0.9399; neighbours 1 Cr at 2.00 Å, 2 Ti at 2.01 Å, 3 Li at 2.03–2.20 Å
O ×2 at 0.0088 0.7781 0.1863; neighbours 1 Cr at 1.99 Å, 2 Ti at 1.99–2.13 Å, 3 Li at 2.08–2.20 Å
O ×2 at 0.2580 0.0320 0.4372; neighbours 1 Cr at 2.00 Å, 2 Ti at 2.05 Å, 3 Li at 2.10–2.21 Å
O ×2 at 0.5077 0.2822 0.6858; neighbours 2 Ti at 1.96–2.11 Å, 1 Cr at 2.02 Å, 3 Li at 2.11–2.20 Å
O ×2 at 0.1007 0.8661 0.9382; neighbours 3 Ti at 2.01–2.08 Å, 3 Li at 2.08–2.19 Å
O ×2 at 0.3608 0.0958 0.1916; neighbours 3 Ti at 2.02–2.04 Å, 3 Li at 2.03–2.08 Å
O ×2 at 0.6008 0.3541 0.4356; neighbours 3 Ti at 2.02–2.11 Å, 3 Li at 2.08–2.12 Å
O ×2 at 0.8402 0.6153 0.6820; neighbours 3 Ti at 2.03–2.05 Å, 3 Li at 2.14–2.22 Å
O ×2 at 0.4232 0.2015 0.9360; neighbours 2 Cr at 1.99 Å, 1 Ti at 2.04 Å, 3 Li at 2.11–2.19 Å
O ×2 at 0.6766 0.4485 0.1848; neighbours 2 Cr at 2.00 Å, 1 Ti at 2.02 Å, 3 Li at 2.07–2.19 Å
O ×2 at 0.9255 0.6990 0.4343; neighbours 2 Cr at 2.00 Å, 1 Ti at 2.06 Å, 3 Li at 2.08–2.16 Å
O ×2 at 0.1735 0.9512 0.6854; neighbours 2 Cr at 1.99 Å, 1 Ti at 2.06 Å, 3 Li at 2.10–2.14 Å
Volume 106.8 Å³ per formula unit, formation energy −32.36 eV per formula unit

Task:
Copy the lines further up exactly.

Answer:
# Crystal structures (calculated, from a machine-learned potential, ±0.03 eV per atom)

### Sb5IO7
Space group Pnn2 (No. 34), 52 atoms in the conventional cell
Cell: a = 11.516 Å, b = 12.635 Å, c = 6.718 Å
Sb ×4 at 0.1566 0.7699 0.9760; neighbours 3 O at 1.95–2.07 Å
Sb ×4 at 0.1815 0.2440 0.9282; neighbours 3 O at 1.96–2.03 Å
Sb ×4 at 0.0126 0.7552 0.4450; neighbours 3 O at 1.95–2.06 Å
Sb ×4 at 0.8272 0.9447 0.2897; neighbours 3 O at 1.96–2.00 Å
Sb ×4 at 0.8290 0.5451 0.2768; neighbours 3 O at 1.96–2.01 Å
I ×2 at 0.0000 0.0000 0.7434
I ×2 at 0.0000 0.5000 0.8210
O ×4 at 0.1645 0.7543 0.2827; neighbours 3 Sb at 2.03–2.07 Å
O ×4 at 0.7903 0.8270 0.4777; neighbours 2 Sb at 1.97–2.00 Å
O ×4 at 0.7590 0.6089 0.5177; neighbours 2 Sb at 1.95–1.98 Å
O ×4 at 0.7508 0.3784 0.5615; neighbours 2 Sb at 1.96 Å
O ×4 at 0.7503 0.1635 0.6309; neighbours 2 Sb at 1.96–2.01 Å
O ×4 at 0.9682 0.8576 0.2336; neighbours 2 Sb at 1.99 Å
O ×4 at 0.9712 0.6304 0.2907; neighbours 2 Sb at 1.95–1.96 Å
Volume 244.4 Å³ per formula unit, formation energy −17.78 eV per formula unit

### Li3CrTi2O6
Space group P-1 (No. 2), 48 atoms in the conventional cell
Cell: a = 6.585 Å, b = 6.587 Å, c = 10.484 Å, α = 93.66 °, β = 107.90 °, γ = 96.99 °
Li ×2 at 0.3705 0.8825 0.8738; neighbours 6 O at 2.08–2.19 Å
Li ×2 at 0.8764 0.3708 0.3776; neighbours 6 O at 2.08–2.18 Å
Li ×2 at 0.7003 0.2117 0.8750; neighbours 6 O at 2.04–2.20 Å
Li ×2 at 0.9488 0.4648 0.1245; neighbours 6 O at 2.03–2.22 Å
Li ×2 at 0.2014 0.7143 0.3756; neighbours 6 O at 2.08–2.20 Å
Li ×2 at 0.4502 0.9607 0.6247; neighbours 6 O at 2.03–2.21 Å
Ti ×2 at 0.8261 0.8245 0.9865; neighbours 6 O at 2.01–2.13 Å, 2 Ti at 2.65–2.75 Å
Ti ×2 at 0.0871 0.0790 0.2447; neighbours 6 O at 1.99–2.06 Å, 2 Ti at 2.75–2.83 Å
Ti ×2 at 0.3452 0.3401 0.5051; neighbours 6 O at 1.96–2.06 Å, 1 Ti at 2.78 Å
Ti ×2 at 0.5914 0.5972 0.7589; neighbours 6 O at 2.02–2.11 Å, 2 Ti at 2.65–2.83 Å
Cr ×1 at 0.5000 0.5000 0.0000; neighbours 6 O at 1.99–2.00 Å
Cr ×2 at 0.7520 0.7505 0.2498; neighbours 6 O at 1.99–2.02 Å
Cr ×1 at 0.0000 0.0000 0.5000; neighbours 6 O at 2.00 Å
O ×2 at 0.7615 0.5177 0.9399; neighbours 1 Cr at 2.00 Å, 2 Ti at 2.01 Å, 3 Li at 2.03–2.20 Å
O ×2 at 0.0088 0.7781 0.1863; neighbours 1 Cr at 1.99 Å, 2 Ti at 1.99–2.13 Å, 3 Li at 2.08–2.20 Å
O ×2 at 0.2580 0.0320 0.4372; neighbours 1 Cr at 2.00 Å, 2 Ti at 2.05 Å, 3 Li at 2.10–2.21 Å
O ×2 at 0.5077 0.2822 0.6858; neighbours 2 Ti at 1.96–2.11 Å, 1 Cr at 2.02 Å, 3 Li at 2.11–2.20 Å
O ×2 at 0.1007 0.8661 0.9382; neighbours 3 Ti at 2.01–2.08 Å, 3 Li at 2.08–2.19 Å
O ×2 at 0.3608 0.0958 0.1916; neighbours 3 Ti at 2.02–2.04 Å, 3 Li at 2.03–2.08 Å
O ×2 at 0.6008 0.3541 0.4356; neighbours 3 Ti at 2.02–2.11 Å, 3 Li at 2.08–2.12 Å
O ×2 at 0.8402 0.6153 0.6820; neighbours 3 Ti at 2.03–2.05 Å, 3 Li at 2.14–2.22 Å
O ×2 at 0.4232 0.2015 0.9360; neighbours 2 Cr at 1.99 Å, 1 Ti at 2.04 Å, 3 Li at 2.11–2.19 Å
O ×2 at 0.6766 0.4485 0.1848; neighbours 2 Cr at 2.00 Å, 1 Ti at 2.02 Å, 3 Li at 2.07–2.19 Å
O ×2 at 0.9255 0.6990 0.4343; neighbours 2 Cr at 2.00 Å, 1 Ti at 2.06 Å, 3 Li at 2.08–2.16 Å
O ×2 at 0.1735 0.9512 0.6854; neighbours 2 Cr at 1.99 Å, 1 Ti at 2.06 Å, 3 Li at 2.10–2.14 Å
Volume 106.8 Å³ per formula unit, formation energy −32.36 eV per formula unit